Material.
+++
## Relaxed crystal structures (computed, ±0.05 eV per atom)

### PtH18C6PS3BrF6
Space group P2_1/c (No. 14), 144 atoms in the conventional cell
Cell: a = 8.473 Å, b = 23.308 Å, c = 8.178 Å, β = 106.07 °
P ×4 at 0.9386 0.6655 0.0073
H ×4 at 0.3214 0.5174 0.0190
H ×4 at 0.1544 0.4708 0.0154
H ×4 at 0.1353 0.5471 0.0445
H ×4 at 0.4382 0.5665 0.8138
H ×4 at 0.4839 0.6398 0.7850
H ×4 at 0.3088 0.6214 0.8580
H ×4 at 0.1333 0.4812 0.4804
H ×4 at 0.0288 0.5282 0.3108
H ×4 at 0.0450 0.4530 0.2725
H ×4 at 0.1011 0.6804 0.4066
H ×4 at 0.1211 0.6851 0.6299
H ×4 at 0.2876 0.7057 0.5495
H ×4 at 0.8234 0.6316 0.6142
H ×4 at 0.8022 0.6477 0.3939
H ×4 at 0.8319 0.7041 0.5496
H ×4 at 0.3807 0.7195 0.2528
H ×4 at 0.5788 0.7535 0.3231
H ×4 at 0.5529 0.6908 0.1927
Pt ×4 at 0.4258 0.5848 0.3961
C ×4 at 0.2166 0.5102 0.0683
C ×4 at 0.3862 0.6088 0.7777
C ×4 at 0.1049 0.4901 0.3449
C ×4 at 0.1846 0.6764 0.5335
C ×4 at 0.7790 0.6621 0.5114
C ×4 at 0.5131 0.7130 0.2914
S ×4 at 0.2965 0.4992 0.2940
S ×4 at 0.2553 0.6034 0.5633
S ×4 at 0.5621 0.6699 0.4813
Br ×4 at 0.6112 0.5599 0.2255
F ×4 at 0.9835 0.6141 0.1447
F ×4 at 0.0533 0.6358 0.9023
F ×4 at 0.8954 0.7162 0.8707
F ×4 at 0.8239 0.6940 0.1109
F ×4 at 0.0941 0.7010 0.1175
F ×4 at 0.7851 0.6288 0.8964
Volume 388.0 Å³ per formula unit, formation energy −27.08 eV per formula unit

### Tl2OsCBr2OF3
Space group P2_1/c (No. 14), 80 atoms in the conventional cell
Cell: a = 11.029 Å, b = 11.592 Å, c = 17.487 Å, β = 128.20 °
Tl ×4 at 0.5025 0.9401 0.1306
Tl ×4 at 0.4873 0.8315 0.4367
Tl ×4 at 0.0093 0.4516 0.8564
Tl ×4 at 0.2111 0.1598 0.2360
Os ×4 at 0.1808 0.1043 0.8918
Os ×4 at 0.6408 0.1033 0.4045
C ×4 at 0.1785 0.6860 0.0290
C ×4 at 0.1571 0.4091 0.4864
Br ×4 at 0.9009 0.3825 0.2619
Br ×4 at 0.7626 0.9339 0.3925
Br ×4 at 0.5550 0.3070 0.7511
Br ×4 at 0.8140 0.1072 0.1218
O ×4 at 0.1440 0.0768 0.0463
O ×4 at 0.9353 0.2630 0.0095
F ×4 at 0.2117 0.3856 0.2872
F ×4 at 0.5625 0.5147 0.1708
F ×4 at 0.5906 0.8956 0.0176
F ×4 at 0.2002 0.2246 0.3939
F ×4 at 0.3263 0.9691 0.4805
F ×4 at 0.5147 0.2185 0.4117
Volume 219.6 Å³ per formula unit, formation energy −12.10 eV per formula unit

### C4TeBr2F6
Space group P-1 (No. 2), 52 atoms in the conventional cell
Cell: a = 9.044 Å, b = 10.524 Å, c = 10.773 Å, α = 63.09 °, β = 88.30 °, γ = 89.02 °
Te ×2 at 0.9230 0.1040 0.6323
Te ×2 at 0.2138 0.3379 0.2054
C ×2 at 0.6677 0.1115 0.8263
C ×2 at 0.6566 0.5113 0.6374
C ×2 at 0.6405 0.5346 0.7486
C ×2 at 0.4803 0.7957 0.7973
C ×2 at 0.1469 0.2224 0.7592
C ×2 at 0.9909 0.7665 0.2846
C ×2 at 0.3894 0.2444 0.1419
C ×2 at 0.7057 0.1179 0.7033
Br ×2 at 0.0244 0.1292 0.1247
Br ×2 at 0.2063 0.5371 0.9552
Br ×2 at 0.1329 0.6625 0.5929
Br ×2 at 0.2491 0.1107 0.4685
F ×2 at 0.4011 0.8638 0.3865
F ×2 at 0.5312 0.1217 0.8635
F ×2 at 0.7548 0.5745 0.5379
F ×2 at 0.4407 0.7792 0.6905
F ×2 at 0.9232 0.3394 0.7129
F ×2 at 0.2391 0.9035 0.0781
F ×2 at 0.5750 0.4221 0.6163
F ×2 at 0.3647 0.2239 0.0309
F ×2 at 0.3782 0.8569 0.8396
F ×2 at 0.4654 0.5354 0.1573
F ×2 at 0.7952 0.6900 0.2014
F ×2 at 0.7616 0.8777 0.2329
Volume 228.5 Å³ per formula unit, formation energy −9.96 eV per formula unit


Relaxed crystal structures (calculated, machine-learned potential, ±0.7 kcal/mol per atom)

CuAgTe2
Space group Pmm2 (No. 25), 4 atoms in the conventional cell
Cell: a = 3.113 Å, b = 4.253 Å, c = 7.065 Å
Cu ×1; neighbours 4 Te at 2.66–2.99 Å, 4 Ag at 2.77 Å, 2 Cu at 3.11 Å
Ag ×1; neighbours 4 Te at 2.72–2.90 Å, 4 Cu at 2.77 Å, 2 Ag at 3.11 Å
+++

Request.
Write out the material further up again, unchanged.

Reply.
## Relaxed crystal structures (computed, ±0.05 eV per atom)

### PtH18C6PS3BrF6
Space group P2_1/c (No. 14), 144 atoms in the conventional cell
Cell: a = 8.473 Å, b = 23.308 Å, c = 8.178 Å, β = 106.07 °
P ×4 at 0.9386 0.6655 0.0073
H ×4 at 0.3214 0.5174 0.0190
H ×4 at 0.1544 0.4708 0.0154
H ×4 at 0.1353 0.5471 0.0445
H ×4 at 0.4382 0.5665 0.8138
H ×4 at 0.4839 0.6398 0.7850
H ×4 at 0.3088 0.6214 0.8580
H ×4 at 0.1333 0.4812 0.4804
H ×4 at 0.0288 0.5282 0.3108
H ×4 at 0.0450 0.4530 0.2725
H ×4 at 0.1011 0.6804 0.4066
H ×4 at 0.1211 0.6851 0.6299
H ×4 at 0.2876 0.7057 0.5495
H ×4 at 0.8234 0.6316 0.6142
H ×4 at 0.8022 0.6477 0.3939
H ×4 at 0.8319 0.7041 0.5496
H ×4 at 0.3807 0.7195 0.2528
H ×4 at 0.5788 0.7535 0.3231
H ×4 at 0.5529 0.6908 0.1927
Pt ×4 at 0.4258 0.5848 0.3961
C ×4 at 0.2166 0.5102 0.0683
C ×4 at 0.3862 0.6088 0.7777
C ×4 at 0.1049 0.4901 0.3449
C ×4 at 0.1846 0.6764 0.5335
C ×4 at 0.7790 0.6621 0.5114
C ×4 at 0.5131 0.7130 0.2914
S ×4 at 0.2965 0.4992 0.2940
S ×4 at 0.2553 0.6034 0.5633
S ×4 at 0.5621 0.6699 0.4813
Br ×4 at 0.6112 0.5599 0.2255
F ×4 at 0.9835 0.6141 0.1447
F ×4 at 0.0533 0.6358 0.9023
F ×4 at 0.8954 0.7162 0.8707
F ×4 at 0.8239 0.6940 0.1109
F ×4 at 0.0941 0.7010 0.1175
F ×4 at 0.7851 0.6288 0.8964
Volume 388.0 Å³ per formula unit, formation energy −27.08 eV per formula unit

### Tl2OsCBr2OF3
Space group P2_1/c (No. 14), 80 atoms in the conventional cell
Cell: a = 11.029 Å, b = 11.592 Å, c = 17.487 Å, β = 128.20 °
Tl ×4 at 0.5025 0.9401 0.1306
Tl ×4 at 0.4873 0.8315 0.4367
Tl ×4 at 0.0093 0.4516 0.8564
Tl ×4 at 0.2111 0.1598 0.2360
Os ×4 at 0.1808 0.1043 0.8918
Os ×4 at 0.6408 0.1033 0.4045
C ×4 at 0.1785 0.6860 0.0290
C ×4 at 0.1571 0.4091 0.4864
Br ×4 at 0.9009 0.3825 0.2619
Br ×4 at 0.7626 0.9339 0.3925
Br ×4 at 0.5550 0.3070 0.7511
Br ×4 at 0.8140 0.1072 0.1218
O ×4 at 0.1440 0.0768 0.0463
O ×4 at 0.9353 0.2630 0.0095
F ×4 at 0.2117 0.3856 0.2872
F ×4 at 0.5625 0.5147 0.1708
F ×4 at 0.5906 0.8956 0.0176
F ×4 at 0.2002 0.2246 0.3939
F ×4 at 0.3263 0.9691 0.4805
F ×4 at 0.5147 0.2185 0.4117
Volume 219.6 Å³ per formula unit, formation energy −12.10 eV per formula unit

### C4TeBr2F6
Space group P-1 (No. 2), 52 atoms in the conventional cell
Cell: a = 9.044 Å, b = 10.524 Å, c = 10.773 Å, α = 63.09 °, β = 88.30 °, γ = 89.02 °
Te ×2 at 0.9230 0.1040 0.6323
Te ×2 at 0.2138 0.3379 0.2054
C ×2 at 0.6677 0.1115 0.8263
C ×2 at 0.6566 0.5113 0.6374
C ×2 at 0.6405 0.5346 0.7486
C ×2 at 0.4803 0.7957 0.7973
C ×2 at 0.1469 0.2224 0.7592
C ×2 at 0.9909 0.7665 0.2846
C ×2 at 0.3894 0.2444 0.1419
C ×2 at 0.7057 0.1179 0.7033
Br ×2 at 0.0244 0.1292 0.1247
Br ×2 at 0.2063 0.5371 0.9552
Br ×2 at 0.1329 0.6625 0.5929
Br ×2 at 0.2491 0.1107 0.4685
F ×2 at 0.4011 0.8638 0.3865
F ×2 at 0.5312 0.1217 0.8635
F ×2 at 0.7548 0.5745 0.5379
F ×2 at 0.4407 0.7792 0.6905
F ×2 at 0.9232 0.3394 0.7129
F ×2 at 0.2391 0.9035 0.0781
F ×2 at 0.5750 0.4221 0.6163
F ×2 at 0.3647 0.2239 0.0309
F ×2 at 0.3782 0.8569 0.8396
F ×2 at 0.4654 0.5354 0.1573
F ×2 at 0.7952 0.6900 0.2014
F ×2 at 0.7616 0.8777 0.2329
Volume 228.5 Å³ per formula unit, formation energy −9.96 eV per formula unit


Relaxed crystal structures (calculated, machine-learned potential, ±0.7 kcal/mol per atom)

CuAgTe2
Space group Pmm2 (No. 25), 4 atoms in the conventional cell
Cell: a = 3.113 Å, b = 4.253 Å, c = 7.065 Å
Cu ×1; neighbours 4 Te at 2.66–2.99 Å, 4 Ag at 2.77 Å, 2 Cu at 3.11 Å
Ag ×1; neighbours 4 Te at 2.72–2.90 Å, 4 Cu at 2.77 Å, 2 Ag at 3.11 Å